Books To Read When Your Brain is Fried
While we at the Riot take some time off to rest and catch up on our reading, we’re re-running some of our favorite posts from the last several months. Enjoy our highlight reel, and we’ll be back with new stuff on Monday, July 11th.
This post originally ran May 6, 2016.
Heat and Light by Ellen Van Neerven— An up-and-coming young Indigenous Aussie writer from Brisbane. Ellen writes three separate stories of the tumultuous journey with families and the importance of identity. I particularly found this to be a great read because I find reading someone else’s journey to self-discovery leads me to be more reflective about where I’m at and what I need to do differently. Sensual, earthy in imagery, and a lovely smooth read.
The page is interrupted here by numbers from a calculation:
~~~
Lowest-energy products of mixtures of solids, 0 K (computed, from a machine-learned potential)

Li2O + Sr: no products of lower energy found

TmN + DyN: no products of lower energy found

3 Ag2O + 2 Lu -> 6 Ag + Lu2O3
Formation energies (kcal/mol): Ag2O -8.3; Lu 0.0; Ag 0.0; Lu2O3 -458.3.
ΔE = 6×(0.0) + 1×(-458.3) − 3×(-8.3) − 2×(0.0) ≈ -433 ± 5 kcal/mol

CeBr3 + PdBr2: no products of lower energy found

3 IrS2 + 4 Nd = 3 Ir + 2 Nd2S3   -463 ± 10 kcal/mol
Be3N2 + Si3N4 = 3 BeSiN2   -43 ± 9 kcal/mol

WO3 + Ac2O3: no products of lower energy found
Gd2Se3 + ZnSe: no products of lower energy found
TmI3 + FeI2: no products of lower energy found
ScCl3 + FeCl3: no products of lower energy found
RhBr3 + Ir: no products of lower energy found
ErI3 + HfI4: no products of lower energy found

* * *

Crystal structures (computed, ±3 kJ/mol per atom)

### Ba2CuP2O9
Space group P2_1/m (No. 11), 28 atoms in the conventional cell
Cell: a = 8.407 Å, b = 5.701 Å, c = 8.843 Å, β = 111.08 °
Ba ×2 at 0.2805 0.7500 0.3950; neighbours 10 O at 2.70–3.03 Å
Ba ×2 at 0.7170 0.7500 0.2357; neighbours 11 O at 2.69–3.28 Å
Cu ×2 at 0.0000 0.5000 0.0000; neighbours 4 O at 1.80–1.86 Å
P ×2 at 0.0062 0.2500 0.3103; neighbours 4 O at 1.51–1.57 Å
P ×2 at 0.4517 0.2500 0.2116; neighbours 4 O at 1.51–1.57 Å
O ×4 at 0.9871 0.4776 0.2048; neighbours 1 P at 1.57 Å, 1 Cu at 1.86 Å, 2 Ba at 2.84–2.89 Å
O ×2 at 0.1840 0.2500 0.4386; neighbours 1 P at 1.52 Å, 3 Ba at 2.69–3.03 Å
O ×2 at 0.8636 0.2500 0.3767; neighbours 1 P at 1.51 Å, 3 Ba at 2.70–3.18 Å
O ×4 at 0.4973 0.4686 0.3156; neighbours 1 P at 1.51 Å, 3 Ba at 2.70–2.86 Å
O ×2 at 0.2712 0.2500 0.0809; neighbours 1 P at 1.54 Å, 1 Ba at 2.84 Å
O ×2 at 0.5384 0.2500 0.0813; neighbours 1 P at 1.57 Å, 3 Ba at 2.85–3.28 Å
O ×2 at 0.1393 0.7500 0.0669; neighbours 2 Cu at 1.80 Å, 1 Ba at 2.71 Å
Volume 197.7 Å³ per formula unit, formation energy -3324 kJ/mol

### Li6ScFe5Si12O36
Space group P1 (No. 1), 60 atoms in the conventional cell
Cell: a = 6.488 Å, b = 9.356 Å, c = 10.900 Å, α = 77.19 °, β = 79.13 °, γ = 77.63 °
Li ×1 at 0.2500 0.0848 0.3316; neighbours 4 O at 2.01–2.10 Å
Li ×1 at 0.2526 0.4129 0.6658; neighbours 4 O at 2.01–2.13 Å
Li ×1 at 0.7467 0.2531 0.0000; neighbours 4 O at 2.02–2.14 Å
Li ×1 at 0.2488 0.7511 0.0034; neighbours 4 O at 1.99–2.12 Å
Li ×1 at 0.7518 0.5811 0.3340; neighbours 4 O at 2.01–2.08 Å
Li ×1 at 0.7433 0.9215 0.6632; neighbours 4 O at 2.04–2.16 Å
Sc ×1 at 0.1001 0.6835 0.7834; neighbours 6 O at 1.99–2.19 Å
Fe ×1 at 0.0994 0.0163 0.1179; neighbours 6 O at 1.91–2.15 Å
Fe ×1 at 0.1044 0.3481 0.4499; neighbours 6 O at 1.91–2.14 Å
Fe ×1 at 0.8973 0.3192 0.2162; neighbours 6 O at 1.91–2.14 Å
Fe ×1 at 0.8979 0.6503 0.5467; neighbours 6 O at 1.91–2.15 Å
Fe ×1 at 0.8944 0.9873 0.8839; neighbours 6 O at 1.91–2.14 Å
Si ×1 at 0.2099 0.0038 0.6152; neighbours 4 O at 1.60–1.63 Å
Si ×1 at 0.3879 0.0474 0.8432; neighbours 4 O at 1.60–1.64 Å
Si ×1 at 0.2107 0.3318 0.9498; neighbours 4 O at 1.59–1.64 Å
Si ×1 at 0.3864 0.3854 0.1744; neighbours 4 O at 1.60–1.64 Å
Si ×1 at 0.6147 0.2813 0.4919; neighbours 4 O at 1.60–1.64 Å
Si ×1 at 0.2071 0.6709 0.2811; neighbours 4 O at 1.60–1.64 Å
Si ×1 at 0.7904 0.3314 0.7177; neighbours 4 O at 1.60–1.64 Å
Si ×1 at 0.3888 0.7161 0.5053; neighbours 4 O at 1.60–1.63 Å
Si ×1 at 0.6154 0.6167 0.8258; neighbours 4 O at 1.59–1.63 Å
Si ×1 at 0.7914 0.6650 0.0542; neighbours 4 O at 1.60–1.63 Å
Si ×1 at 0.6093 0.9507 0.1587; neighbours 4 O at 1.60–1.64 Å
~~~
On Writing by Stephen King— (Particularly for writers.) If you’re getting bunked down in having to read a lot of dry/serious/depressing stuff for work or you’re knee-deep in trudgy brain content, getting into a writing headspace can be a little tricky. King provides not only some great tips for getting into a more creative state of mind, but he has some surprisingly funny stories to tell, which will have you feeling a little less morose about the world.
Yes Please by Amy Poehler— Poehler’s book, although mostly autobiographical, is also great for tips on how to feel a little better about things. For those of you who follow Amy’s Smart Girls, you’ll have a bit of an idea what to expect; a safe, nurturing, but realistic environment to just breathe for a second. Amy’s a sneaky one, and manages to weave through wonderful anecdotal pieces that make you love her more (if possible), and also helps you realise that life isn’t all that important, and we really do have all the time in the world to get our shit together (and who can’t hear that enough?).
Lucky Man by Michael J Fox — Ok, I know what you’re thinking… “but I love Michael J and he’s sick. This is going to rip my heart out.” You’ll be relieved to know that it’s actually a really sweet book. Michael J. Fox has a great (although sometimes wicked) sense of humour. There are wonderful stories about how he met his wife by being a smartass, the funny moments in his early acting career (great for Back to the Future and Family Ties fans), and the bittersweet journey of his time with Parkinson’s Disease. You’ll be pleasantly surprised by how he can turn some potentially sad content into a warm and funny life-so-far story.
Hogfather by Terry Pratchett — To be perfectly honest, reading just about anything by Terry Pratchett will probably bring a bit of a chuckle into your day, but for me, Hogfather is a favourite. Whether it’s Christmas time or not, Hogfather is a lovely stand-alone read, an easy fantasy for those of you not usually magically-inclined in your reading choices. It’s the story of the hooded figure of Death saving Christmas. He makes an adorably awkward Santa, I must say. There’s a kickass lead lady who battles bogeymen, and your favourite character might end up being Death, because he’s surprisingly witty.
I hope this is helpful. Please be kind with your poor brain, sometimes we get so caught up in what we’re meant to be reading, as opposed to what we love to.